Request to Shadow a University of Utah Health Workforce Member

This experience allows approved individuals to observe a University of Utah Health workforce member for a maximum of 12 hours per department per year. Before filling out this form, applicants must communicate with the individual they intend to shadow (sponsor) or someone coordinating the experience on their behalf.

Please note: Shadowing does not meet the requirements for patient exposure or practicum experiences. Patient exposure is defined as direct interaction with patients and hands-on involvement. As a shadower, you will be strictly limited to observing patient care and will not participate in patient care in any other way.

-- a table of results --
~~~
# Relaxed crystal structures (computed, ±0.05 eV/atom)

### CoCN6SCl2
Space group P1 (No. 1), 11 atoms in the conventional cell
Cell: a = 5.639 Å, b = 6.334 Å, c = 6.718 Å, α = 62.15 °, β = 81.53 °, γ = 68.27 °
Co ×1 at 0.9716 0.0100 0.7997; neighbours 4 N at 1.92–1.99 Å, 2 Cl at 2.93–3.00 Å
C ×1 at 0.7296 0.5731 0.7115; neighbours 1 N at 1.16 Å, 1 S at 1.74 Å
S ×1 at 0.5644 0.8962 0.5566; neighbours 4 N at 1.57–1.63 Å, 1 C at 1.74 Å
N ×1 at 0.0340 0.7110 0.0830; neighbours 2 Cl at 1.75 Å, 1 Co at 1.92 Å
N ×1 at 0.3310 0.8784 0.4543; neighbours 1 N at 1.48 Å, 1 S at 1.63 Å
N ×1 at 0.7334 0.0262 0.6093; neighbours 1 N at 1.47 Å, 1 S at 1.63 Å, 1 Co at 1.93 Å
N ×1 at 0.7495 0.0301 0.3872; neighbours 1 N at 1.47 Å, 1 S at 1.58 Å
N ×1 at 0.2762 0.9835 0.6191; neighbours 1 N at 1.48 Å, 1 S at 1.57 Å, 1 Co at 1.95 Å
N ×1 at 0.8381 0.3567 0.7825; neighbours 1 C at 1.16 Å, 1 Co at 1.99 Å
Cl ×1 at 0.7369 0.6667 0.1598; neighbours 1 N at 1.76 Å, 1 Co at 2.93 Å
Cl ×1 at 0.2451 0.4482 0.0469; neighbours 1 N at 1.75 Å, 1 Co at 3.00 Å
Volume 197.0 Å³ per formula unit, formation energy 1.256 eV/atom

### Na3CoC2ClO6
Space group Fd-3 (No. 203), 208 atoms in the conventional cell, origin choice 2
Cell: a = 13.936 Å
Na ×48 at 0.3750 0.3750 0.5987; neighbours 4 O at 2.34–2.42 Å, 2 Cl at 2.82 Å
Co ×16 at 0.5000 0.7500 0.2500; neighbours 6 O at 2.09 Å
C ×32 at 0.4673 0.7827 0.4673; neighbours 3 O at 1.28 Å
Cl ×16 at 0.5000 0.5000 0.5000; neighbours 6 Na at 2.82 Å
O ×96 at 0.4830 0.7253 0.3970; neighbours 1 C at 1.28 Å, 1 Co at 2.09 Å, 2 Na at 2.34–2.42 Å
Volume 169.2 Å³ per formula unit, formation energy -1.826 eV/atom

### CoSiC4Cl3O4
Space group P2_1/c (No. 14), 52 atoms in the conventional cell
Cell: a = 8.432 Å, b = 10.653 Å, c = 11.236 Å, β = 101.72 °
Co ×4 at 0.7207 0.9657 0.7814; neighbours 4 C at 1.79–1.82 Å, 1 Si at 2.25 Å
Si ×4 at 0.8023 0.8459 0.6401; neighbours 3 Cl at 2.04–2.06 Å, 1 Co at 2.25 Å
C ×4 at 0.8966 0.9030 0.8808; neighbours 1 O at 1.14 Å, 1 Co at 1.79 Å
C ×4 at 0.5354 0.6210 0.2410; neighbours 1 O at 1.14 Å, 1 Co at 1.79 Å
C ×4 at 0.7546 0.4036 0.1867; neighbours 1 O at 1.14 Å, 1 Co at 1.81 Å
C ×4 at 0.3454 0.9437 0.0998; neighbours 1 O at 1.13 Å, 1 Co at 1.82 Å
Cl ×4 at 0.9652 0.3829 0.8756; neighbours 1 Si at 2.04 Å
Cl ×4 at 0.7964 0.8432 0.1759; neighbours 1 Si at 2.06 Å
Cl ×4 at 0.6621 0.6316 0.9695; neighbours 1 Si at 2.05 Å
O ×4 at 0.0096 0.6339 0.4442; neighbours 1 C at 1.14 Å
O ×4 at 0.2231 0.6773 0.8736; neighbours 1 C at 1.14 Å
O ×4 at 0.3879 0.8908 0.0246; neighbours 1 C at 1.13 Å
O ×4 at 0.5823 0.1763 0.2842; neighbours 1 C at 1.14 Å
Volume 247.1 Å³ per formula unit, formation energy -0.955 eV/atom

### CoSnC4Cl3O4
Space group R3 (No. 146), 39 atoms in the conventional cell
Cell: a = 9.897 Å, c = 9.064 Å
Co ×3 at 0.6667 0.3333 0.0649; neighbours 4 C at 1.81 Å, 1 Sn at 2.47 Å
Sn ×3 at 0.6667 0.3333 0.3376; neighbours 3 Cl at 2.33 Å, 1 Co at 2.47 Å
C ×9 at 0.6164 0.4853 0.0801; neighbours 1 O at 1.14 Å, 1 Co at 1.81 Å
C ×3 at 0.6667 0.3333 0.8653; neighbours 1 O at 1.13 Å, 1 Co at 1.81 Å
Cl ×9 at 0.5459 0.8793 0.7806; neighbours 1 Sn at 2.33 Å
O ×9 at 0.7524 0.6706 0.7547; neighbours 1 C at 1.14 Å
O ×3 at 0.6667 0.3333 0.7406; neighbours 1 C at 1.13 Å
Volume 256.3 Å³ per formula unit, formation energy -0.883 eV/atom

### Co2SnC8Cl2O8
Space group P2_1/c (No. 14), 84 atoms in the conventional cell
Cell: a = 11.498 Å, b = 11.222 Å, c = 12.366 Å, β = 108.01 °
~~~

If you are currently attending a program where clinical training hours are required for graduation, please do NOT submit this form. For further assistance, e-mail

Your Information

Individual applying for Shadow experience

Are you a physician?*

Who is your contact at University of Utah Health?

<<<
## Crystal structures (calculated, machine-learned potential, ±0.03 eV per atom)

### Li2MnPO5
Space group P2_1/c (No. 14), 72 atoms in the conventional cell
Cell: a = 12.801 Å, b = 4.983 Å, c = 12.707 Å, β = 117.84 °
Li ×4 at 0.6423 0.2816 0.3194; neighbours 5 O at 2.00–2.15 Å
Li ×4 at 0.9085 0.2574 0.8353; neighbours 4 O at 1.91–2.18 Å
Li ×4 at 0.8598 0.7916 0.6805; neighbours 5 O at 1.97–2.21 Å
Li ×4 at 0.4211 0.2673 0.0927; neighbours 6 O at 2.00–2.38 Å
Mn ×4 at 0.9376 0.2778 0.6245; neighbours 6 O at 1.78–2.34 Å
Mn ×4 at 0.5634 0.7344 0.1825; neighbours 6 O at 1.76–2.15 Å
P ×4 at 0.8352 0.7562 0.4258; neighbours 4 O at 1.53 Å
P ×4 at 0.3365 0.7676 0.9179; neighbours 4 O at 1.53 Å
O ×4 at 0.8558 0.0601 0.4405; neighbours 1 P at 1.53 Å, 1 Li at 1.98 Å, 1 Mn at 2.34 Å
O ×4 at 0.0095 0.9980 0.7172; neighbours 2 Mn at 1.78–2.11 Å, 3 Li at 1.91–2.14 Å
O ×4 at 0.8721 0.6229 0.5468; neighbours 1 P at 1.53 Å, 1 Mn at 1.97 Å, 1 Li at 1.97 Å
O ×4 at 0.6029 0.3817 0.1438; neighbours 1 P at 1.53 Å, 1 Mn at 1.95 Å, 2 Li at 2.10–2.18 Å
O ×4 at 0.7044 0.6889 0.3485; neighbours 1 P at 1.53 Å, 1 Mn at 2.05 Å, 2 Li at 2.10–2.15 Å
O ×4 at 0.9061 0.8727 0.8682; neighbours 1 P at 1.55 Å, 2 Li at 1.97–2.21 Å, 1 Mn at 2.02 Å
O ×4 at 0.7950 0.1889 0.6463; neighbours 1 P at 1.54 Å, 1 Mn at 2.02 Å, 2 Li at 2.11–2.18 Å
O ×4 at 0.3544 0.0717 0.9110; neighbours 1 P at 1.54 Å, 1 Mn at 2.15 Å, 1 Li at 2.27 Å
O ×4 at 0.5129 0.0180 0.2279; neighbours 2 Mn at 1.76–2.11 Å, 4 Li at 2.00–2.38 Å
O ×4 at 0.3905 0.6741 0.0476; neighbours 1 P at 1.53 Å, 2 Li at 2.00–2.09 Å, 1 Mn at 2.09 Å
Volume 89.6 Å³ per formula unit, formation energy -21.84 eV per formula unit

---

### Li3Mn4P8O28
Space group P1 (No. 1), 86 atoms in the conventional cell
Cell: a = 9.605 Å, b = 9.655 Å, c = 10.709 Å, α = 99.83 °, β = 90.30 °, γ = 90.35 °
Li: neighbours 4 to 5 O at 1.78–2.35 Å
Mn: neighbours 5 to 6 O at 1.85–2.64 Å
P: neighbours 4 O at 1.46–1.62 Å
O: neighbours 1 to 2 P at 1.46–1.62 Å, 0 to 2 Li at 1.78–2.35 Å, 0 to 2 Mn at 1.85–2.64 Å
Volume 489.2 Å³ per formula unit, formation energy -99.88 eV per formula unit

---

### LiMnP2O7
Space group P2_1/c (No. 14), 44 atoms in the conventional cell
Cell: a = 4.883 Å, b = 6.362 Å, c = 16.370 Å, β = 92.02 °
Li ×4 at 0.6970 0.3413 0.2620; neighbours 4 O at 1.94–2.14 Å
Mn ×4 at 0.7547 0.0558 0.1266; neighbours 6 O at 1.89–2.42 Å
P ×4 at 0.7521 0.2786 0.4273; neighbours 4 O at 1.47–1.59 Å
P ×4 at 0.7630 0.8831 0.3410; neighbours 4 O at 1.50–1.59 Å
O ×4 at 0.5465 0.8112 0.1009; neighbours 1 P at 1.53 Å, 1 Mn at 1.90 Å
O ×4 at 0.5722 0.7126 0.3671; neighbours 1 P at 1.50 Å, 1 Mn at 1.89 Å
O ×4 at 0.6487 0.0073 0.2686; neighbours 1 P at 1.51 Å, 2 Li at 2.04–2.14 Å, 1 Mn at 2.42 Å
O ×4 at 0.8030 0.0325 0.4180; neighbours 2 P at 1.59 Å
O ×4 at 0.8266 0.1669 0.0127; neighbours 1 P at 1.47 Å, 1 Mn at 2.04 Å
O ×4 at 0.9308 0.3801 0.3621; neighbours 1 P at 1.54 Å, 1 Mn at 1.90 Å, 1 Li at 1.98 Å
O ×4 at 0.9546 0.2923 0.1762; neighbours 1 P at 1.53 Å, 1 Li at 1.94 Å, 1 Mn at 1.95 Å
Volume 127.1 Å³ per formula unit, formation energy -26.92 eV per formula unit

---

### LiMnP4O12
Space group P-1 (No. 2), 36 atoms in the conventional cell
Cell: a = 7.671 Å, b = 7.881 Å, c = 9.620 Å, α = 110.10 °, β = 90.99 °, γ = 117.47 °
Li ×1 at 0.0000 0.0000 0.5000; neighbours 4 O at 2.00–2.22 Å
Li ×1 at 0.0000 0.0000 0.0000; neighbours 4 O at 2.03–2.13 Å
Mn ×2 at 0.6038 0.0039 0.2475; neighbours 6 O at 1.88–2.18 Å
P ×2 at 0.3892 0.6919 0.9066; neighbours 4 O at 1.49–1.57 Å
>>>

Sponsor = The employee you will be shadowing

Coordinator = Department representative who is assisting you in the approval process and pairing you with a sponsor

If you do not already know a sponsor or department who has agreed to host you, we cannot facilitate pairing you with a sponsor or shadowing experience.

Please select one (see definitions above)*

Name of University of Utah Health Employee who you will be shadowing.

Name of the individual helping coordinate your shadow experience

Estimated date if exact date is unknown

Department you will be shadowing (eg. Physical Therapy, Cardiology)

Specific location of training (eg. South Jordan Health Center, E50)

-- numbers from a calculation --
~~~
Reactions of solids, 0 K (calculated, machine-learned potential)

2 Cd3N2 + 3 HfS2 = 6 CdS + Hf3N4   -1030 ± 60 kJ/mol
2 LaN + Gd2S3 = La2S3 + 2 GdN   -176 ± 30 kJ/mol

Crystal structures of CdSiN2 (±3 kJ/mol)

1) I-42d, 46.5 Å³ per formula unit, energy above the lowest 3.6 kJ/mol
   Cd: 4 N at 2.26 Å
   Si: 4 N at 1.74 Å
   N: 2 Si at 1.74 Å, 2 Cd at 2.26 Å
2) Pna2_1, 46.8 Å³ per formula unit, energy above the lowest 0.0 kJ/mol
   Cd: 4 N at 2.24–2.26 Å
   Si: 4 N at 1.73–1.75 Å
   N: 2 Si at 1.75 Å, 2 Cd at 2.26 Å
   N: 2 Si at 1.73 Å, 2 Cd at 2.24–2.26 Å
3) Pbca, 47.0 Å³ per formula unit, energy above the lowest 24.2 kJ/mol
   Cd: 4 N at 2.21–2.37 Å, 1 Cd at 2.89 Å
   Cd: 4 N at 2.22–2.51 Å, 1 Cd at 2.89 Å
   Si: 4 N at 1.74–1.75 Å
   Si: 4 N at 1.73–1.75 Å
   N: 2 Si at 1.74 Å, 2 Cd at 2.21–2.51 Å
   N: 2 Si at 1.73–1.75 Å, 2 Cd at 2.23–2.37 Å
   N: 2 Si at 1.74 Å, 2 Cd at 2.21–2.35 Å
   N: 2 Si at 1.74 Å, 2 Cd at 2.22–2.30 Å

Crystal structures of LiCdN (±7 meV/atom)

a) F-43m, 37.2 Å³ per formula unit, relative energy 0 meV/atom; a = 5.299 Å
   Li (0.750, 0.250, 0.250): 4 N at 2.29 Å
   Cd (0.750, 0.250, 0.750): 4 N at 2.29 Å
   N (0.000, 0.000, 0.000): 4 Li at 2.29 Å, 4 Cd at 2.29 Å
b) P-1, 44.7 Å³ per formula unit, relative energy 102 meV/atom; a = 5.275 Å, b = 5.593 Å, c = 6.405 Å, α = 96.8 °, β = 105.0 °, γ = 97.1 °
   Li (0.250, 0.264, 0.288): 2 N at 1.92 Å
   Li (0.256, 0.937, 0.015): 4 N at 2.08–2.25 Å
   Cd (0.766, 0.618, 0.162): 3 N at 2.10–2.43 Å
   Cd (0.240, 0.857, 0.565): 3 N at 2.14–2.46 Å
   N (0.540, 0.278, 0.157): 3 Li at 1.92–2.21 Å, 3 Cd at 2.10–2.43 Å
   N (0.951, 0.060, 0.750): 3 Li at 1.94–2.25 Å, 3 Cd at 2.11–2.46 Å

Crystal structures of CdN2O6

a) Pbcn, 159.5 Å³ per formula unit, energy above the lowest 263 meV/atom; a = 7.292 Å, b = 7.037 Å, c = 12.431 Å
   Cd: 4 O at 2.35 Å
   N: 2 O at 1.24 Å
   O: 0 to 1 N at 1.24 Å, 0 to 1 Cd at 2.35 Å, 0 to 1 O at 1.20 Å
b) Pca2_1, 106.3 Å³ per formula unit, energy above the lowest 0 meV/atom; a = 7.450 Å, b = 15.330 Å, c = 7.450 Å
   Cd: 6 O at 2.29–2.42 Å
   N: 3 O at 1.24–1.26 Å
   O: 1 N at 1.24–1.26 Å, 1 Cd at 2.29–2.42 Å

Reactions of solids, 0 K

Cd3N2 + 2 ScBr3 -> 3 CdBr2 + 2 ScN
Formation energies (kcal/mol): Cd3N2 54.6; ScBr3 -169.9; CdBr2 -73.0; ScN -98.5.
ΔE = 3×(-73.0) + 2×(-98.5) − 1×(54.6) − 2×(-169.9) ≈ -131 ± 10 kcal/mol

Be3N2 + Y2S3 -> 3 BeS + 2 YN
Formation energies (kcal/mol): Be3N2 -143.6; Y2S3 -280.9; BeS -61.6; YN -88.9.
ΔE = 3×(-61.6) + 2×(-88.9) − 1×(-143.6) − 1×(-280.9) ≈ 62 ± 8 kcal/mol

Relaxed crystal structures (±0.05 eV/atom)

### Na4Cd7N30O36
Space group R3m (No. 160), 231 atoms in the conventional cell
Cell: a = 19.747 Å, c = 11.011 Å
Na ×9; neighbours 6 O at 2.36–2.41 Å
Na ×3; neighbours 6 O at 2.30–2.39 Å
Cd ×9; neighbours 4 O at 2.27–2.40 Å, 2 N at 2.28 Å
Cd ×3; neighbours 3 O at 2.26 Å, 3 N at 2.37 Å
Cd ×9; neighbours 3 O at 2.25–2.30 Å, 3 N at 2.28–2.38 Å
N ×9; neighbours 2 N at 1.13–1.25 Å
N ×9; neighbours 2 N at 1.13–1.25 Å
N ×18; neighbours 3 O at 1.20–1.28 Å
N ×9; neighbours 3 O at 1.20–1.28 Å
N ×9; neighbours 3 O at 1.20–1.28 Å
N ×9; neighbours 1 N at 1.13 Å
N ×9; neighbours 1 N at 1.13 Å
N ×9; neighbours 1 N at 1.25 Å, 3 Cd at 2.37–2.38 Å
N ×9; neighbours 1 N at 1.25 Å, 3 Cd at 2.28 Å
O ×18; neighbours 1 N at 1.27 Å, 1 Na at 2.37 Å, 1 Cd at 2.40 Å
O ×9; neighbours 1 N at 1.28 Å, 1 Cd at 2.27 Å, 1 Na at 2.36 Å
O ×9; neighbours 1 N at 1.27 Å, 1 Cd at 2.26 Å, 1 Na at 2.39 Å
O ×18; neighbours 1 N at 1.20 Å
~~~
-- end --

Are you a current employee of University of Utah Health or a current Medical Student at U of U?*

Pre-med students must select "No" unless they are also current employees.

Please enter your UID. Upon verification, we will waive your immunization & HIPAA requirements as we can verify these with HR.


To Shadow, you must be current on the following immunizations. If you do not have sufficient records, please obtain them from your provider or health department before submitting this shadow request.

Please closely review your immunization documents to answer the questions below and enter the dates. We will review the documents you upload.

University of Utah students may utilize immunization services at the Student Health Center.



Date of most recent Td or Tdap immunization. Must be within the past ten years.

Tuberculosis test*

Please enter the date of your negative skin test, blood test, or chest x-ray.

If your shadow date is between October and May, you must provide documentation of an influenza immunization (from the current season). Please enter the date of your most recent Flu shot.

Please upload your immunization records consistent with the above dates. We will review these documents and request any additional documentation via e-mail.

Drag and drop files here or

HIPAA Privacy & Security Training

Access the following website, review the slides, and sign the attestation below.

(Type full name below)


This Confidentiality and Nondisclosure Agreement (“Agreement”) is made by the individual whose name and address is set forth below (“Visitor”). This Agreement applies to any information obtained by Visitor while at the University of Utah Health (“U of U Health”).

  1. As used in this Agreement, “Confidential Information” includes, but is not limited to: (a) hospital medical records; (b) clinic medical records; (c) physician's private patient records; (d) medical records received from other health care providers; (e) correspondence addressed to or from workforce members of the U of U Health concerning a specific, identifiable patient; (f) patient information verbally given to me by the patient or other persons; (g) diagnoses; (h) assessments; (i) medical histories; (j) operative reports; (k) discharge summaries; (l) nursing notes; (m) medications; (n) treatment plans; (o) follow-up care plans; (p) requests for and results of consultations; (q) results of laboratory, radiologic, or other medical tests; (r) demographic data; (s) financial/funding information; and (t) all other types and categories of information to which I know or have reason to know the U of U Health intends or expects confidentiality to be maintained in any form - written, verbal, electronic, or printed.
  2. Visitor shall not disclose any Confidential Information to any other party or person (except an authorized U of U Health employee with a “need to know”) at any time, whether during or after the visit to U of U Health.
  3. Visitors accessing U of U Health information shall access only the information for which they are authorized. The individual understands that accessing unauthorized information may subject them to the Utah Computer Crimes Act. This Act makes unauthorized access a criminal offense and requires U of U Health to report the unauthorized access to law enforcement for potential prosecution.

(type full name below)

Please share any helpful information related to this request, including details regarding any current affiliation status with the University of Utah.